How many lines further down contain "structures"?

<<<
Relaxed crystal structures (calculated, machine-learned potential, ±1.2 kcal/mol per atom)

Pb3Mo15Se19
Space group P2_1/m (No. 11), 74 atoms in the conventional cell
Cell: a = 9.665 Å, b = 19.462 Å, c = 9.797 Å, β = 118.42 °
Mo ×2 at 0.9829 0.7500 0.6457; neighbours 4 Se at 2.55–2.58 Å, 6 Mo at 2.71 Å
Mo ×2 at 0.8342 0.7500 0.8225; neighbours 4 Se at 2.53–2.57 Å, 6 Mo at 2.68–2.76 Å
Mo ×2 at 0.6642 0.7500 0.5116; neighbours 4 Se at 2.56–2.67 Å, 6 Mo at 2.69–2.76 Å
Mo ×4 at 0.9911 0.6346 0.8052; neighbours 5 Se at 2.52–2.71 Å, 4 Mo at 2.63–2.76 Å
Mo ×4 at 0.6823 0.6344 0.6818; neighbours 5 Se at 2.52–2.69 Å, 4 Mo at 2.63–2.76 Å
Mo ×4 at 0.8177 0.6349 0.5012; neighbours 5 Se at 2.52–2.70 Å, 4 Mo at 2.63–2.72 Å
Mo ×4 at 0.3310 0.5569 0.8467; neighbours 5 Se at 2.48–2.71 Å, 4 Mo at 2.67–2.73 Å
Mo ×4 at 0.6505 0.5546 0.9807; neighbours 5 Se at 2.50–2.66 Å, 4 Mo at 2.63–2.72 Å
Mo ×4 at 0.5108 0.5589 0.1545; neighbours 5 Se at 2.57–2.71 Å, 4 Mo at 2.63–2.73 Å
Pb ×4 at 0.1225 0.6113 0.3140; neighbours 7 Se at 2.81–3.75 Å
Pb ×2 at 0.4548 0.7500 0.1703; neighbours 6 Se at 2.82–3.08 Å
Se ×2 at 0.1312 0.7500 0.9418; neighbours 4 Mo at 2.53–2.63 Å, 1 Pb at 2.85 Å
Se ×2 at 0.5319 0.7500 0.6840; neighbours 4 Mo at 2.56–2.68 Å
Se ×2 at 0.8174 0.7500 0.3488; neighbours 4 Mo at 2.57–2.69 Å, 1 Pb at 3.08 Å
Se ×4 at 0.4960 0.6597 0.9679; neighbours 3 Mo at 2.48–2.64 Å, 1 Pb at 2.82 Å
Se ×4 at 0.2076 0.5549 0.0334; neighbours 4 Mo at 2.57–2.71 Å, 1 Pb at 3.40 Å
Se ×4 at 0.4654 0.5472 0.6790; neighbours 4 Mo at 2.54–2.69 Å, 1 Pb at 3.75 Å
Se ×4 at 0.8217 0.5525 0.2815; neighbours 4 Mo at 2.55–2.70 Å, 1 Pb at 3.00 Å
Se ×4 at 0.1225 0.6411 0.6222; neighbours 4 Mo at 2.58–2.71 Å, 1 Pb at 3.07 Å
Se ×4 at 0.8641 0.6419 0.9841; neighbours 4 Mo at 2.57–2.66 Å, 1 Pb at 3.06 Å
Se ×4 at 0.5086 0.6335 0.3875; neighbours 4 Mo at 2.55–2.71 Å, 2 Pb at 2.98–3.47 Å
Se ×4 at 0.1705 0.0317 0.3389; neighbours 3 Mo at 2.52 Å, 1 Pb at 2.81 Å
Volume 810.4 Å³ per formula unit, formation energy -456 kcal/mol

Pd2CuAl
Space group Fm-3m (No. 225), 16 atoms in the conventional cell
Cell: a = 5.984 Å
Al ×4 at 0.0000 0.0000 0.0000; neighbours 8 Pd at 2.59 Å, 6 Cu at 2.99 Å
Cu ×4 at 0.0000 0.0000 0.5000; neighbours 8 Pd at 2.59 Å, 6 Al at 2.99 Å
Pd ×8 at 0.7500 0.7500 0.7500; neighbours 4 Al at 2.59 Å, 4 Cu at 2.59 Å, 6 Pd at 2.99 Å
Volume 53.6 Å³ per formula unit, formation energy -62 kcal/mol

Na2Nb4Si5SO24
Space group P1 (No. 1), 108 atoms in the conventional cell
Cell: a = 8.765 Å, b = 8.773 Å, c = 22.189 Å, α = 89.72 °, β = 89.82 °, γ = 60.19 °
Na: neighbours 6 O at 2.34–2.67 Å
Nb: neighbours 6 O at 1.83–2.28 Å
Si: neighbours 4 O at 1.59–1.66 Å
S: neighbours 4 O at 1.44–1.50 Å
O: neighbours 0 to 1 S at 1.44–1.50 Å, 1 Nb at 1.83–2.28 Å, 0 to 1 Si at 1.59–1.66 Å, 0 to 1 Na at 2.34–2.67 Å
Volume 493.5 Å³ per formula unit, formation energy -2301 kcal/mol

Cs3NiF7
Space group P4/mbm (No. 127), 22 atoms in the conventional cell
Cell: a = 8.201 Å, c = 6.121 Å
Cs ×4 at 0.6912 0.1912 0.5000; neighbours 10 F at 2.94–3.12 Å
Cs ×2 at 0.0000 0.0000 0.0000; neighbours 14 F at 3.06–3.57 Å
Ni ×2 at 0.5000 0.0000 0.0000; neighbours 6 F at 1.78 Å
F ×8 at 0.8920 0.3920 0.7939; neighbours 1 Ni at 1.78 Å, 5 Cs at 2.94–3.57 Å
F ×2 at 0.5000 0.5000 0.5000; neighbours 6 Cs at 2.98–3.06 Å
F ×4 at 0.3470 0.8470 0.0000; neighbours 1 Ni at 1.78 Å, 4 Cs at 3.09–3.11 Å
Volume 205.8 Å³ per formula unit, formation energy -623 kcal/mol

---

Relaxed crystal structures (±0.05 eV/atom)

K2YAuBr6
>>>

2